Midnight Sun Challenge
And Baby Makes 3
Ian felt as if he was walking on air. It was truly amazing how blessed a new life could make one feel, and he could not wait to meet his new baby son or daughter. He was already picking out names and creating a list in his head! He wasn't sure the Chinese custom was for naming a baby, but if possible he would like the child to have one of his parents names. They would have been ecstatic at the news of a grandchild on the way. If only they were here to see it all happen.
Ian spent the next few days daydreaming about life with his very own child. He had visions of playing catch on the island, fishing and reading bedtime stories, while rocking a child to sleep. He would teach the child how to sculpt and Maya could teach painting. He wanted to be the same loving parent his mother had been and the calm, patient man his father had always been. He just couldn't wait.
Ian spent the next few days daydreaming about life with his very own child. He had visions of playing catch on the island, fishing and reading bedtime stories, while rocking a child to sleep. He would teach the child how to sculpt and Maya could teach painting. He wanted to be the same loving parent his mother had been and the calm, patient man his father had always been. He just couldn't wait.
Maya spent the rest of the night and day in a right royal panic. The time frame for her perfect plan had now been greatly reduced and she didn't know how she was going to accomplish it all in the time she had left. She focused all her energy towards her goal and used that sense of panic to keep her on her schedule as best as she could. She painted pictures, turning out completed works quickly and began sculpting with clay; which was something that made Ian very happy. As the days went on it was getting more and more difficult to do with this heavy bulk up in front, but she kept on as best as she could. She purchased a chicken coop to harvest eggs, because she had heard that this particular brand of chickens occasionally laid exotic eggs. She was lucky enough to find three in the first two weeks, which brought her about fifteen hundren simoleons per egg. She didn't tell Ian about the money, but stocked it away in her secret savings for the day she was going to need it.
Since she was already pregnant, Maya had decided to benefit from Ian's lovemaking in the bedroom. She had slowly become more and more comfortable with him but still looked for any signs that trouble was brewing ahead.
Since she was already pregnant, Maya had decided to benefit from Ian's lovemaking in the bedroom. She had slowly become more and more comfortable with him but still looked for any signs that trouble was brewing ahead.
By the time Maya had nearly reached the end of her pregnancy she was exhausted and frustrated at carrying the extra bulk around. Her back and feet ached, her ankles were swollen and she could no longer bend to do any sculpting. Sitting on a stool to paint a picture no longer seemed to work either.
It didn't help that Ian couldn't seem to keep his hands off her, touching her all day long in different little ways. She was feeling quite miserable and completely ready to have this pregnancy end as soon as possible.
It didn't help that Ian couldn't seem to keep his hands off her, touching her all day long in different little ways. She was feeling quite miserable and completely ready to have this pregnancy end as soon as possible.
Ian found her in the kitchen staring out the window and trying to rub the ache in her lower back. He came up behind her and gave her a hug.
"Ian please don't. I'm just not in the mood right now." she said
" Oh really. You know, I have read that sometimes woo hooing brings on delivery. Care to give it a try? Hmmmm?" Then he twirled her into a dip kiss. He was always so good at taking her breath away with his kisses.
"Oh why not?" she said to him, giving him that come hither look she had learned to do so well and crooking her finger at him. "Come show me what you can do!"

Ian was true to his word and their lovemaking did the trick. About two hours later, labour did begin. It was the most excruciating pain Maya had ever felt and vowed she would never feel again.
Just when she thought she couldn't take any more, a healthy baby boy entered into the world with all his ten fingers and ten little toes. They decided to name him Jin in honor of her heritage. Ian felt that it was important that their child knew where he came from. That began by choosing the right Chinese name. Maya was not as concerned that they give their son a Chinese name. Especially not as Ian suggested, that they named him after Maya's father. Ian didn't understand Chinese traditions, and therefore didn't understand that their marriage meant she no longer had a family. But it seemed very important to him.
"He is just a strong and proud man," Ian had said. "He will come around, he's your father. But at least he will have a grandchild in his namesake."
Maya decided to leave it be, for in the end, it really didn't matter and the truth was just too embarrassing to explain. To honor Ian's father, their son was named Jin Charles Bell.
Maya held Jin for a few minutes and passed him over to his father. She headed upstairs to have a shower and there, cried out her heart. He was so beautiful, this little piece of herself and Ian. She cried for all the days ahead and all the heartbreak she knew was inevitable.
Just when she thought she couldn't take any more, a healthy baby boy entered into the world with all his ten fingers and ten little toes. They decided to name him Jin in honor of her heritage. Ian felt that it was important that their child knew where he came from. That began by choosing the right Chinese name. Maya was not as concerned that they give their son a Chinese name. Especially not as Ian suggested, that they named him after Maya's father. Ian didn't understand Chinese traditions, and therefore didn't understand that their marriage meant she no longer had a family. But it seemed very important to him.
"He is just a strong and proud man," Ian had said. "He will come around, he's your father. But at least he will have a grandchild in his namesake."
Maya decided to leave it be, for in the end, it really didn't matter and the truth was just too embarrassing to explain. To honor Ian's father, their son was named Jin Charles Bell.

/*
**Geometry, computed (gas phase, Å, at the energy minimum)**

16
C4H7NO4
H 0.8992 2.1401 2.4579
H 1.3725 -2.6289 -1.5800
H -2.3381 0.6207 0.2041
N 0.6558 1.8547 0.6519
O -0.9273 -0.7532 -0.2240
O 0.8649 -0.1246 -1.4250
H 1.1664 1.4988 -0.1433
H 0.4494 -2.9158 -0.0799
H -1.1509 1.1418 -1.0334
H -0.3822 -2.9263 -1.6272
C 0.4308 -2.4659 -1.0696
O 1.4703 2.3021 1.6837
C 0.1798 -0.9968 -0.9467
C -1.2940 0.6278 -0.0858
O -0.8915 1.3394 2.1890
C -0.5051 1.2861 1.0284

Structure: CC(=O)OCC(=O)NO

14
C5H7NO
H -0.0745 2.9111 -0.3588
C 0.4476 -0.2433 -0.3371
C 0.2519 -1.6765 -0.2599
H -0.9102 -3.3135 0.3813
C -0.7946 -2.2408 0.3525
H -1.3807 0.8630 -0.4027
O 1.4153 1.6272 -0.9368
C -0.4736 0.8157 0.2019
H 0.9394 2.2775 0.9620
H -0.7580 0.6395 1.2368
H -1.5568 -1.6449 0.8358
H 1.0100 -2.2807 -0.7395
C 0.4241 2.0298 0.0329
N 1.4601 0.2362 -0.9684

Structure: C=CC1=NOCC1

25
C10H12OS2
H -1.5209 -3.4522 0.3283
H -3.2137 -0.3197 -0.4638
H -0.1744 -2.2186 1.8673
C -1.5665 0.9772 -0.1335
S 2.1123 -0.5323 -1.4223
H -3.0196 0.2413 1.2091
C -2.0526 -2.5435 0.0817
H -0.9585 -0.7876 2.5614
H 3.9518 1.3966 0.9902
H 0.1222 1.1654 -2.8476
C -2.4914 -0.1191 0.3285
C 3.3781 -0.2227 -0.3160
H 0.1831 -0.6043 1.2424
S -1.3208 2.3751 0.6694
C 2.1087 1.7089 -0.1967
C -0.6074 -1.2480 1.6364
C -1.7271 -1.3819 0.6492
C 3.2557 1.0087 0.2634
C 1.3906 1.0003 -1.1217
H -2.8562 -2.6136 -0.6384
H 1.8098 2.6884 0.1431
C 0.1169 1.3907 -1.7849
H -0.0848 2.4473 -1.6241
O -0.9788 0.6052 -1.2695
H 4.1437 -0.9616 -0.1517

Structure: C=C(C)CC(=S)OCc1cccs1

39
C12H17N3O5S2
C -2.7890 -0.6081 0.2166
C -4.1960 -0.1003 -0.0770
C 2.7640 1.8499 -4.2180
H -4.6578 -0.6950 -0.8661
H 2.1944 2.6401 -4.6729
H -2.0284 1.1796 1.1760
H 1.0686 -1.2906 2.7004
H 0.9582 -1.9038 0.2976
S 3.5308 0.7786 0.1574
N -0.9714 -0.5233 1.8089
O 2.0873 1.0021 -3.4145
N 4.0248 1.6020 -4.3429
C 1.7626 -1.2622 0.6604
H -2.8188 -1.6758 0.4499
C -2.2185 0.1322 1.4224
H -6.0276 0.2673 1.0230
S 2.6155 -1.1497 -1.8967
H 5.1937 0.0247 -3.4213
H 1.7475 1.9468 1.2597
C 3.0503 0.1307 -2.9929
O 3.8158 -1.8899 -1.6720
H -3.2838 -1.0112 2.8987
O 1.4251 -1.7869 -2.3642
C -5.0443 -0.1690 1.1799
C 2.1634 -0.2599 -0.4159
H -2.1308 -0.4802 -0.6435
O -4.4533 0.5648 2.2400
H 3.2862 2.0066 2.1612
H 1.3189 0.3659 -0.7145
O 2.2032 0.3410 2.4700
H 2.6254 -1.8779 0.9128
C 2.6057 1.3709 1.6031
C -3.1927 0.0384 2.5918
H -5.1725 -1.2146 1.4888
N 0.0318 0.1714 1.5979
C 1.2713 -0.5571 1.9229
C 4.2325 0.4879 -3.5457
H -2.8357 0.6197 3.4394
H -4.1564 0.9349 -0.4208

Structure: O=S(=O)(c1cnco1)[C@H]1C[C@H](/N=N/[C@H]2CCCOC2)OCS1


**Computed bonds broken and formed (isolated molecules, 298.15 K, bond dissociation enthalpies in kJ/mol, ±2 kJ/mol)**

COCOC(=N)CCCO + hydrogen chloride, Cl → OCCCCl + COCOC=N
Broken: C-C in COCOC(=N)CCCO 400.0, Cl-H in hydrogen chloride, Cl 431.1
Formed: C-Cl in OCCCCl 359.0, C-H in COCOC=N 415.9
ΔH = 831.1 - 774.9 = 56.2 kJ/mol
*/
Back to the text.

For the next few days, Maya spent as little time as possible with Jin, focusing on all the tasks she wished to complete. She needed to make as much money as she could to help support herself in her new life. Her paintings were becoming quite popular in the art world and her sculpting skill was advancing faster than she had anticipated. She was quite pleased with herself in that respect.
Staying away from Jin, however, was the hardest thing she ever had to do. He was such a happy little tyke that his giggles just drew you in. She had never seen a happier baby in all her life. Ian had turned out to be quite the good father, although she never had any doubt in that regard. He had put aside all his creative responsibilities to spend all his time with their son.
Ian didn't think he truly could be any happier. This little bundle of wiggling arms and legs had put everything into perspective. Jin was such a giggly little thing, his happiness was infectious and Ian found himself smiling all day long; even when changing those dirty diapers. He couldn't understand what was going on in Maya's mind. Was this some sort of postpartum thing? She didn't seem to want to spend any time with him, passing him over to his father with all kind of excuses about an unfinished painting or sculpture or feeding the chickens. She had also started a garden, which took up more of her time. This just didn't seem like how he imagined a new mother to be and it started his brain working. He thought about his brief time in China. How they had only made love once and didn't that pregnancy come on just a little too fast? He tried to do some research on the internet but there wasn't anything he read that put his mind at ease.
Was it possible the Jin wasn't his? And this was how she was avoiding the issue? He held his son up in front of him to examine his face.

Skin colour was the same as his, as well as hair colour. However, Maya's hair colour was also black, so that made no difference. He thought Jin might have his eyes, but really who could tell on a baby? Did it really matter if he was truly his son? That was the real question here. How would he feel about raising another man's son as his own, never really knowing the truth. Ian took one look into Jin's eyes and snuggled him close. You're mine little one. No matter what. I will love you forever.

____________
Reaction energies (calculated, gas phase, 298.15 K, machine-learned potential, ±0.9 kcal/mol)

| reaction | type | reaction enthalpy (kcal/mol) | Gibbs energy of reaction (kcal/mol) |
| --- | --- | --- | --- |
| O=Cc1ccc(-c2ccc(C(F)(F)F)cc2)[nH]1 + hydrogen ([H][H]) -> OCc1ccc(-c2ccc(C(F)(F)F)cc2)[nH]1 | reverse of the loss of hydrogen from the alcohol | -11.3 | -3.1 |
| OCc1ccc(-c2ccc(C(F)(F)F)cc2Cl)[nH]1 + hydrogen chloride (Cl) -> OCc1ccc(-c2ccc(C(F)(F)F)cc2)[nH]1 + chlorine (ClCl) | reverse of the chlorination of the aromatic ring | 27.5 | 26.6 |
____________
(end of the data)

Good chapter, makes me want to keep reading!